Images credit: New York Times, 10 November 1919 (L); Illustrated London News, 22 November 1919 (R).
What follows is a data listing that someone left in the text.
____________
Computed isomers (gas phase, 298.15 K)

C12H16N6S (±0.3 kcal/mol)

| isomer | enthalpy above the lowest of these (kcal/mol) |
| --- | --- |
| c1[nH]cc2c(S[C@@H]3CN[C@H]4NCC[C@H]4C3)nnnc12 | 0.0 |
| c1[nH]cc2c(S[C@@H]3CN[C@@H]4NCC[C@@H]4C3)nnnc12 | 1.1 |
| c1[nH]cc2c(S[C@@H]3CN[C@@H]4NCC[C@H]4C3)nnnc12 | 1.8 |
| c1[nH]cc2c(S[C@@H]3CN[C@H]4NCC[C@@H]4C3)nnnc12 | 2.3 |

C7H14S (±0.18 kcal/mol)

| isomer | enthalpy above the lowest of these (kcal/mol) |
| --- | --- |
| CC[C@@H]1CCC[C@H]1S | 0.0 |
| CC[C@@H]1CCC[C@@H]1S | 0.6 |

C11H11NO (±0.6 kcal/mol)

| isomer | enthalpy above the lowest of these (kcal/mol) |
| --- | --- |
| C=CC[C@@H](O)c1ccc(C#N)cc1 | 0.0 |
| C=C[C@@H](O)Cc1ccc(C#N)cc1 | 0.5 |

C10H10F2O3 (±0.7 kcal/mol)

| isomer | enthalpy above the lowest of these (kcal/mol) |
| --- | --- |
| O=C(O)[C@@H](COc1ccccc1)C(F)F | 0.0 |
| O=C(O)C(F)(F)c1ccccc1CCO | 0.0 |
| O=C(OCCF)OCc1ccc(F)cc1 | 6.2 |
____________
The text goes on here.
Notes and comments on reproducing a famous historical event.
Most people today do not know the reference to Sir Arthur Eddington, but he is responsible for making Albert Einstein a household name. In 1919, the English physicist took on an experiment that would test Einstein’s theory of gravity, general relativity, an abstract and mathematically beautiful explanation of space and time that few people at the time fully understood.
The prevailing theory of gravitation was Isaac Newton’s, one that worked to great success in explaining nearly all the motions of the planets. Einstein’s theory was a refinement that would show only tiny differences. But it is important to get this right; modern GPS navigation would not otherwise work.
Both theories predicted that light would be deflected by gravity. The light from a star positioned near the sun’s edge would be bent, like a mirage, to an apparent position slightly shifted from where it would normally be. But Einstein’s theory predicted the deflection to be twice that of Newton’s.
It is impossible to see such stars while looking at the sun because, well, it is daytime. Even if you block the direct view of the sun, the scattered skylight washes out all but the very brightest of stars and planets. During a total solar eclipse however, the moon’s shadow makes a hole in the sky and the stars become visible.
Eddington’s experiment then, was to photographically record the nearby stars during the eclipse and measure the apparent deflections from their true positions. He mounted an expedition to a small island off the coast of Africa for the eclipse of May 29, 1919, where he encountered the usual problems that astronomers face: bad weather. It rained in the morning, and clouds obscured the view. They had thinned somewhat by the time of the eclipse, and his team forged ahead and made sixteen exposures on various photographic emulsions on 8”x10” glass plates.
It is fascinating to read the account of obtaining these photographs (as reported in the Philosophical Transactions of the Royal Society of London). Totality for this eclipse was long: six minutes, which allowed the manipulation of the large plates to be placed in position in the telescope, the large refractor from Oxford that had been dismantled, packed and transported. It was stopped down to 8” in order to use the best part of the lens. The clock drive was driven by a weight, and a pit was dug “deep enough to allow a run of 36 minutes without rewinding.”
All but two of the plates failed to show measurable stars, mostly due to the cloud cover. But that was enough. Combined with the results from a sister expedition to Brasil, Eddington’s analysis showed that the observed deflections were best explained by Einstein’s theory. These results were reported later that year, and the world found it fascinating. Einstein, previously known and respected only in a select group of theoretical physicists, became a celebrity.
Eddington made these measurements nearly a hundred years ago. Although he suffered poor weather, he had many things going for him. A long duration eclipse, and a collection of bright stars in the near field of the sun, made it possible using early 20th century technology to make a precision measurement. He recognized this, and at the end of the report wrote: “The unusually favourable conditions of the 1919 eclipse will not recur, and it will be necessary to photograph fainter stars, and these will probably be at greater distance from the sun.”
Well, we are a hundred years on from that groundbreaking experiment. One would think that modern optics and photographic equipment would make this an easy exercise. And indeed, it has become a goal for amateur astronomers. The Astronomical League, an umbrella organization of local amateur astronomy clubs has offered a special observing award to those amateurs that can detect the deflection of starlight during the eclipse of 2017.
But even with the advantages of a century of technological advance, this is a difficult measurement to make. Yes, we don’t have to worry about how long the clock drive will run before we need to reset the weights, and our optics are better, and the photographic emulsions have been replaced by digital sensors, but the measurement still involves finding stellar deflections that are smaller than a pixel!
My exploration into this project has uncovered some interesting details, which I will share in the following blog entries. They start with a general introduction of celestial coordinates, and an outline of my plan, but then might become somewhat tedious as I devolve into some of the image processing and mathematical details. Much of it may be of little interest except maybe to other Eddington experimenters, but if you find it useful in some way, or wish to make contributions, feel free to add commentary.
What follows is a table of results that someone left in the article.
<<<
Geometry and vibrations (computed, isolated molecules, Å, at the energy minimum)

C=C[C@@H]1CCC[C@@](CO)([C@H](C)CF)[C@@H](C(F)F)O1, C13H21F3O2:

39
C=C[C@@H]1CCC[C@@](CO)([C@H](C)CF)[C@@H](C(F)F)O1
C 1.288 2.313 3.393
H 2.359 -0.470 2.648
C -1.776 1.614 0.023
H -2.281 -2.739 -0.777
H 2.583 -1.759 0.702
C 0.314 0.931 -2.134
H -0.585 -2.859 -0.324
H 0.245 -2.180 -2.764
H -1.472 -2.591 -2.898
H 0.279 1.586 0.393
F -2.862 0.795 0.053
O -0.676 0.064 1.407
H -1.794 2.174 -0.906
H 0.934 1.737 -1.734
F -0.888 -0.945 -3.867
C 0.259 1.527 3.081
C -1.421 -2.166 -0.430
H 0.885 -1.987 1.065
H 1.503 -1.502 -1.359
F -1.921 2.484 1.060
C 1.622 -1.244 0.764
H 0.075 -0.577 3.117
C 1.332 -0.700 -0.639
H -1.137 0.922 -3.397
H 0.918 0.398 -2.872
C 1.718 -0.152 1.825
C 0.349 0.195 2.394
H 1.132 3.245 3.916
H 2.113 0.040 -0.847
H 2.308 2.051 3.152
C -1.099 -1.063 -1.443
H -0.749 1.828 3.342
H 2.190 0.733 1.389
C -0.026 -0.037 -0.975
C -0.491 0.822 0.230
H -2.021 -0.511 -1.632
H -1.649 -1.751 0.545
C -0.766 -1.778 -2.743
O -0.791 1.551 -2.760

Harmonic vibrations (cm^-1): 42, 49, 74, 82, 102, 128, 144, 174, 184, 193, 217, 240, 255, 261, 262, 265, 286, 331, 341, 361, 388, 404, 436, 465, 482, 498, 516, 530, 552, 590, 642, 678, 719, 760, 826, 859, 885, 916, 936, 945, 952, 962, 969, 980, 1015, 1024, 1029, 1046, 1068, 1084, 1094, 1095, 1108, 1116, 1143, 1146, 1174, 1182, 1192, 1204, 1232, 1254, 1276, 1289, 1316, 1324, 1328, 1337, 1350, 1374, 1387, 1390, 1395, 1407, 1408, 1414, 1415, 1420, 1430, 1437, 1444, 1458, 1483, 1493, 1505, 1508, 1509, 1517, 1524, 1690, 3002, 3008, 3030, 3030, 3036, 3038, 3045, 3065, 3076, 3078, 3081, 3085, 3099, 3106, 3127, 3153, 3165, 3175, 3176, 3241, 3832
Zero-point energy: 877 kJ/mol
Entropy at 298.15 K (vibrations below 60 cm^-1 counted as 60): 565.8 J/(mol K)
Rotational constants (GHz): 0.623, 0.327, 0.277

C=C[C@@H]1CCC[C@](F)(/C=N/O)C1, C9H14FNO:

26
C=C[C@@H]1CCC[C@](F)(/C=N/O)C1
H -0.946 -1.162 0.141
H 2.257 -0.228 -1.621
H -2.995 0.415 0.454
C 0.667 1.249 -1.510
H -3.724 1.857 2.267
N 1.810 -2.786 -0.544
H 1.811 -2.247 1.444
C 1.624 -1.967 0.410
O 2.254 -4.019 -0.057
H 0.716 1.512 -2.567
C -0.864 0.971 0.473
H 0.652 -0.874 -1.917
H 1.299 1.960 -0.974
F 1.921 0.269 0.902
C -0.765 1.365 -1.003
C -2.689 1.837 1.957
H -0.327 -0.711 1.729
H -1.418 0.707 -1.588
C 1.214 -0.160 -1.313
H 2.376 -4.530 -0.860
H -1.998 2.482 2.483
C -2.276 1.051 0.964
H -1.138 2.381 -1.134
C -0.313 -0.444 0.671
C 1.105 -0.589 0.137
H -0.253 1.662 1.059

Harmonic vibrations (cm^-1): 50, 69, 105, 123, 155, 196, 248, 264, 310, 333, 346, 382, 398, 414, 480, 492, 514, 527, 674, 706, 773, 828, 863, 895, 923, 938, 946, 959, 975, 991, 1015, 1020, 1069, 1098, 1108, 1124, 1176, 1202, 1241, 1259, 1271, 1292, 1302, 1316, 1326, 1343, 1378, 1386, 1394, 1409, 1444, 1465, 1473, 1484, 1495, 1504, 1693, 1704, 3010, 3030, 3045, 3046, 3058, 3080, 3087, 3093, 3111, 3126, 3127, 3144, 3235, 3842
Zero-point energy: 580 kJ/mol
Entropy at 298.15 K (vibrations below 60 cm^-1 counted as 60): 451.5 J/(mol K)
Rotational constants (GHz): 1.638, 0.511, 0.458

C=C[C@@H]1CCC[C@@H](S(C)(=O)=O)[C@@H]1C(N)=O, C10H17NO3S:

32
C=C[C@@H]1CCC[C@@H](S(C)(=O)=O)[C@@H]1C(N)=O
C 0.138 -0.984 -2.081
H -1.687 -2.724 -0.956
H -0.422 1.227 -0.440
O -0.916 2.409 2.433
H -1.722 -1.666 -2.841
C 0.943 3.194 0.823
C -0.368 0.683 0.506
C -0.791 -1.148 -3.022
H -2.432 1.032 1.014
C 0.599 -0.493 0.376
C -1.305 -1.999 -0.238
H 1.737 2.806 0.194
H -2.472 -0.362 -1.016
H 2.809 -1.333 1.412
C -2.285 -0.846 -0.057
>>>
Back to the article.
Here are some useful entry points: